Guardian Games 2024: Exciting Additions Await Guardians with New Skimmer Vehicle

Explore the thrilling Guardian Games 2024 update by Bungie, featuring exciting gameplay updates, fresh rewards, and the introduction of the innovative skimmer vehicle to enhance the Guardian experience.
Bungie has shared exciting new details about Destiny 2's upcoming Guardian Games event. This includes the introduction of new gear, medals to collect, and a new vehicle type known as the skimmer board. The Guardian Games event is designed to bring out the competitive spirit among the game's three classes: Warlocks, Hunters, and Titans. Players will have three weeks to earn medals that can be deposited into the Tower Podium. The class with the most medals will be awarded a special trophy that will be displayed for the next year.
Following the pattern of Bungie's other seasonal events, each class has emerged victorious in the Guardian Games since its debut in 2020. Last year, it was the Titans who clinched the top spot. Many players dedicated their win to actor Lance Reddick, who sadly passed away in 2023. Reddick, known for his roles in TV and movies, was especially beloved by video game fans for voicing Commander Zavala since the game's inception in 2014. The next installment of Guardian Games is set to launch on March 5, with Bungie introducing several exciting changes for this year's event.
Destiny 2's Guardian Games Event for 2024 is back, and players are excited about the new addition of a exotic vehicle. The Sparrow, a free Guardian Games skimmer known as the Allstar Vector, can be earned by completing the onboarding mission. This new vehicle allows players to perform tricks, grind rails, and hoverboard around the game world. However, players must finish the Drop In quest before the event ends to keep the Sparrow permanently.
destiny 2 guardian games memento
What's New in Guardian Games 2024?
Bungie has introduced some exciting changes to Guardian Games 2024, as hinted in the 2024 Roadmap Update. The event, now called Guardian Games All-Stars, still involves equipping a class item, completing contender challenge cards, and banking medals to secure victories for your class. However, a new Diamond tier has been added this year. These Diamond tier rewards are seen as game-changing, as they have the potential to shift the balance in favor of a class. Players can only earn three Diamond tier rewards per week, with two obtained from end-game PvP and PvE activities, and the third available as a Twitch Drop reward for watching a Destiny 2 stream for two hours.
After the scoring controversies of previous Guardian Games, changes have been made to the scoring system to address the imbalance of Hunter players. This year, instead of class performance being based on total Medallion score, it will now be based on the average Medallion score of players who have deposited a Medallion that day, separated by class. Player participation is also being rewarded through personal and group achievements, with bonus rewards given for achievements like "Best In Tower" or being part of the winning class for the day, as well as performances in activities such as Nightfall, Gambit, and Supremacy.
This year's event introduces new rewards for players to earn, including a new memento inspired by past events like Festival of the Lost and The Dawning. The red, gold, and blue colored memento can be obtained through various ways, such as by banking Gold and Platinum Medallions, with a guaranteed drop by banking new Diamond Medallions. Any extra mementos can be held by Eva until the end of the event, so Guardians are advised to collect them before she leaves on March 26th.
Editor's P/S:
The upcoming Destiny 2 Guardian Games event promises exciting additions and changes that cater to the competitive spirit of the game's players. The introduction of the Diamond tier rewards and the revamped scoring system address feedback from previous events, ensuring a more balanced and engaging experience. The new skimmer board vehicle adds a thrilling dimension to gameplay, allowing players to perform tricks and traverse the world in a unique way.
While the article provides detailed information about the event, it could benefit from including more insights into the significance of the changes and the potential impact they will have on the overall Guardian Games experience. Additionally, showcasing player reactions or feedback would add a personal touch to the article, making it more relatable and engaging for readers.

How many lines further down contain "CCC"?

~~~
# Isomers (calculated, isolated molecules, 298.15 K)

## C5H4O3 (±0.008 eV)

isomer,ΔH relative to the lowest isomer listed (eV)
O=C=C/C=C\C(=O)O,0.000
O=C=C/C=C/C(=O)O,0.047

## C9H8F3NO3 (±0.03 eV)

isomer,ΔH relative to the lowest isomer listed (eV)
NC(=O)c1coc(/C=C/COC(F)(F)F)c1,0.000
C=CCOC(=O)c1cc(OC(F)(F)F)c[nH]1,0.171
C[C@@H](c1cccc(OC(F)(F)F)c1)[N+](=O)[O-],2.032
O=[N+]([O-])COCc1ccc(C(F)(F)F)cc1,2.537
C[C@@H](O[N+](=O)[O-])c1ccc(C(F)(F)F)cc1,3.096

## C17H30N2Si (±0.013 eV)

isomer,ΔH relative to the lowest isomer listed (eV)
C[Si](C)(C)[C@@]12CCCC[C@@H]1C[C@@H](Cn1cccn1)CC2,0.000
C[Si](C)(C)[C@@]12CCCC[C@H]1C[C@@H](Cn1cccn1)CC2,0.032
C[Si](C)(C)[C@@]12CCCC[C@H]1C[C@H](Cn1cccn1)CC2,0.120
C[Si](C)(C)[C@@]12CCCC[C@@H]1C[C@H](Cn1cccn1)CC2,0.191

## C7H13NO2 (±0.009 eV)

isomer,ΔH relative to the lowest isomer listed (eV)
CC(C)C/C(=N\O)[C@@H]1CO1,0.000
CC(C)C/C(=N/O)[C@@H]1CO1,0.013

## C8H15OP (±0.009 eV)

isomer,ΔH relative to the lowest isomer listed (eV)
CP(C)C/C(O)=C/C1CC1,0.000
CP(C)C/C(O)=C\C1CC1,0.080

## C12H13ClO (±0.01 eV)

isomer,ΔH relative to the lowest isomer listed (eV)
O=C(/C=C/CCc1ccccc1)CCl,0.000
O=C(/C=C\CCc1ccccc1)CCl,0.046

## C12H15NO (±0.01 eV)

isomer,ΔH relative to the lowest isomer listed (eV)
COC/C=C/C=C/c1ccc(N)cc1,0.000
COC/C=C\C=C\c1ccc(N)cc1,0.062
COC/C=C/C=C\c1ccc(N)cc1,0.110
COC/C=C\C=C/c1ccc(N)cc1,0.172

## C11H18O (±0.01 eV)

isomer,ΔH relative to the lowest isomer listed (eV)
C=CCC(=O)/C=C/CC(C)(C)C,0.000
C=CCC(=O)/C=C\CC(C)(C)C,0.099
~~~

6